Count the lines below that hold "Volume".

____________
Relaxed crystal structures (computed, ±0.05 eV/atom)

### MnHPO5
Space group P-1 (No. 2), 16 atoms in the conventional cell
Cell: a = 5.254 Å, b = 5.676 Å, c = 6.979 Å, α = 73.98 °, β = 89.55 °, γ = 62.54 °
Mn ×1; neighbours 6 O at 2.09–2.43 Å
Mn ×1; neighbours 6 O at 2.12–2.15 Å
P ×2; neighbours 1 H at 1.38 Å, 3 O at 1.51–1.54 Å
H ×2; neighbours 1 P at 1.38 Å
O ×2; neighbours 1 O at 1.20 Å
O ×2; neighbours 1 P at 1.51 Å, 1 Mn at 2.09 Å
O ×2; neighbours 1 P at 1.54 Å, 2 Mn at 2.13–2.35 Å
O ×2; neighbours 1 O at 1.20 Å, 1 Mn at 2.12 Å
O ×2; neighbours 1 P at 1.54 Å, 2 Mn at 2.15–2.43 Å
Volume 87.9 Å³ per formula unit, formation energy -1.386 eV/atom

---

### Mn6H2P4O17
Space group Cc (No. 9), 116 atoms in the conventional cell
Cell: a = 9.289 Å, b = 17.395 Å, c = 8.107 Å, β = 92.65 °
Mn ×4; neighbours 5 O at 2.06–2.18 Å
Mn ×4; neighbours 6 O at 2.09–2.47 Å
Mn ×4; neighbours 6 O at 2.10–2.31 Å
Mn ×4; neighbours 5 O at 2.05–2.23 Å
Mn ×4; neighbours 6 O at 2.07–2.29 Å
Mn ×4; neighbours 6 O at 2.14–2.34 Å
P ×4; neighbours 4 O at 1.54 Å
P ×4; neighbours 4 O at 1.53–1.55 Å
P ×4; neighbours 4 O at 1.53 Å
P ×4; neighbours 4 O at 1.53–1.55 Å
H ×4; neighbours 1 O at 0.98 Å
H ×4; neighbours 1 O at 0.97 Å
O ×4; neighbours 1 P at 1.54 Å, 1 Mn at 2.18 Å
O ×4; neighbours 2 H at 0.97 Å, 1 Mn at 2.31 Å
O ×4; neighbours 1 P at 1.54 Å, 2 Mn at 2.14–2.18 Å
O ×4; neighbours 1 P at 1.54 Å, 2 Mn at 2.10–2.13 Å
O ×4; neighbours 1 P at 1.55 Å, 3 Mn at 2.22–2.47 Å
O ×4; neighbours 1 P at 1.53 Å, 2 Mn at 2.13–2.19 Å
O ×4; neighbours 1 P at 1.53 Å, 2 Mn at 2.06–2.24 Å
O ×4; neighbours 1 P at 1.55 Å, 2 Mn at 2.10–2.14 Å
O ×4; neighbours 1 P at 1.54 Å, 2 Mn at 2.09–2.11 Å
O ×4; neighbours 1 P at 1.53 Å, 2 Mn at 2.07–2.18 Å
O ×4; neighbours 1 P at 1.53 Å, 2 Mn at 2.14 Å
O ×4; neighbours 1 P at 1.53 Å, 2 Mn at 2.07–2.20 Å
O ×4; neighbours 1 P at 1.53 Å, 2 Mn at 2.05–2.15 Å
O ×4; neighbours 1 P at 1.55 Å, 3 Mn at 2.29–2.34 Å
O ×4; neighbours 1 P at 1.53 Å, 2 Mn at 2.13–2.20 Å
O ×4; neighbours 1 P at 1.55 Å, 2 Mn at 2.14–2.21 Å
O ×4; neighbours 1 P at 1.54 Å, 2 Mn at 2.13–2.23 Å
Volume 327.1 Å³ per formula unit, formation energy -2.360 eV/atom

---

### MnH4P2O4
Space group R-3 (No. 148), 198 atoms in the conventional cell
Cell: a = 20.068 Å, c = 8.068 Å
Mn ×18; neighbours 6 O at 2.10–2.25 Å
P ×18; neighbours 2 H at 1.40 Å, 2 O at 1.50–1.52 Å
P ×18; neighbours 2 H at 1.40 Å, 2 O at 1.50–1.52 Å
H ×18; neighbours 1 P at 1.40 Å
H ×18; neighbours 1 P at 1.40 Å
H ×18; neighbours 1 P at 1.40 Å
H ×18; neighbours 1 P at 1.40 Å
O ×18; neighbours 1 P at 1.50 Å, 1 Mn at 2.13 Å
O ×18; neighbours 1 P at 1.52 Å, 2 Mn at 2.21–2.25 Å
O ×18; neighbours 1 P at 1.50 Å, 1 Mn at 2.10 Å
O ×18; neighbours 1 P at 1.52 Å, 2 Mn at 2.15–2.19 Å
Volume 156.3 Å³ per formula unit, formation energy -1.372 eV/atom

---

### MnH2P2O8
Space group P2_1/c (No. 14), 52 atoms in the conventional cell
Cell: a = 7.463 Å, b = 15.049 Å, c = 5.018 Å, β = 100.23 °
Mn ×4; neighbours 6 O at 1.88–2.28 Å
P ×4; neighbours 4 O at 1.50–1.57 Å
P ×4; neighbours 4 O at 1.51–1.58 Å
H ×4; neighbours 1 O at 0.98 Å
H ×4; neighbours 1 O at 0.98 Å
O ×4; neighbours 1 P at 1.54 Å, 1 Mn at 2.05 Å
O ×4; neighbours 1 P at 1.50 Å, 1 Mn at 1.88 Å
O ×4; neighbours 1 P at 1.52 Å, 1 Mn at 1.88 Å
O ×4; neighbours 1 H at 0.98 Å, 1 P at 1.57 Å
O ×4; neighbours 1 P at 1.52 Å, 2 Mn at 1.96–2.28 Å
O ×4; neighbours 1 P at 1.51 Å, 1 Mn at 1.90 Å
O ×4; neighbours 1 P at 1.55 Å
O ×4; neighbours 1 H at 0.98 Å, 1 P at 1.58 Å
____________

3